Task.
Copy the lines further on from the one with "0.2316 0.5000" on.

Data.
____________
Crystal structures (computed, ±5 kJ/mol per atom)

Li2Mn2P2O9
Space group P-1 (No. 2), 60 atoms in the conventional cell
Cell: a = 5.643 Å, b = 8.256 Å, c = 15.593 Å, α = 90.00 °, β = 88.22 °, γ = 89.99 °
Li ×2 at 0.0045 0.9829 0.7933; neighbours 3 O at 1.84–1.94 Å
Li ×2 at 0.4810 0.0249 0.1978; neighbours 3 O at 1.83–1.96 Å
Li ×2 at 0.9840 0.4760 0.6988; neighbours 3 O at 1.83–1.96 Å
Li ×2 at 0.5019 0.5178 0.2940; neighbours 3 O at 1.84–1.93 Å
Mn ×1 at 0.0000 0.0000 0.5000; neighbours 6 O at 1.86–2.06 Å
Mn ×1 at 0.5000 0.0000 0.5000; neighbours 6 O at 1.86–2.08 Å
Mn ×2 at 0.2481 0.2026 0.9453; neighbours 6 O at 1.84–2.27 Å
Mn ×2 at 0.7477 0.2974 0.4453; neighbours 6 O at 1.84–2.28 Å
Mn ×1 at 0.0000 0.5000 0.0000; neighbours 6 O at 1.86–2.07 Å
Mn ×1 at 0.5000 0.5000 0.0000; neighbours 6 O at 1.86–2.06 Å
P ×2 at 0.7510 0.1689 0.0660; neighbours 4 O at 1.51–1.57 Å
P ×2 at 0.2467 0.2067 0.3440; neighbours 4 O at 1.51–1.56 Å
P ×2 at 0.7478 0.2933 0.8440; neighbours 4 O at 1.51–1.56 Å
P ×2 at 0.2511 0.3311 0.5660; neighbours 4 O at 1.51–1.57 Å
O ×2 at 0.2480 0.9915 0.9836; neighbours 1 P at 1.53 Å, 1 Mn at 1.84 Å
O ×2 at 0.2501 0.0670 0.4116; neighbours 1 P at 1.56 Å, 2 Mn at 2.02–2.08 Å
O ×2 at 0.7549 0.0715 0.4321; neighbours 3 Mn at 1.86–1.88 Å
O ×2 at 0.2388 0.1278 0.2566; neighbours 1 P at 1.51 Å, 2 Li at 1.83 Å
O ×2 at 0.7517 0.1366 0.1612; neighbours 1 P at 1.51 Å, 2 Li at 1.85 Å
O ×2 at 0.5242 0.1855 0.8602; neighbours 1 P at 1.56 Å, 1 Li at 1.96 Å, 1 Mn at 2.02 Å
O ×2 at 0.9693 0.1870 0.8533; neighbours 1 P at 1.54 Å, 1 Li at 1.94 Å, 1 Mn at 2.17 Å
O ×2 at 0.0283 0.2355 0.5419; neighbours 1 P at 1.54 Å, 2 Mn at 2.06–2.28 Å
O ×2 at 0.4803 0.2368 0.5359; neighbours 1 P at 1.57 Å, 2 Mn at 2.04–2.10 Å
O ×2 at 0.5282 0.2647 0.0417; neighbours 1 P at 1.54 Å, 2 Mn at 2.06–2.27 Å
O ×2 at 0.9802 0.2631 0.0361; neighbours 1 P at 1.57 Å, 2 Mn at 2.04–2.10 Å
O ×2 at 0.0231 0.3146 0.3602; neighbours 1 P at 1.56 Å, 1 Li at 1.96 Å, 1 Mn at 2.02 Å
O ×2 at 0.4682 0.3128 0.3532; neighbours 1 P at 1.54 Å, 1 Li at 1.93 Å, 1 Mn at 2.17 Å
O ×2 at 0.2529 0.3634 0.6612; neighbours 1 P at 1.51 Å, 2 Li at 1.85 Å
O ×2 at 0.7408 0.3721 0.7566; neighbours 1 P at 1.51 Å, 2 Li at 1.83 Å
O ×2 at 0.2550 0.4284 0.9321; neighbours 3 Mn at 1.86–1.88 Å
O ×2 at 0.7509 0.4330 0.9116; neighbours 1 P at 1.56 Å, 2 Mn at 2.02–2.07 Å
O ×2 at 0.7477 0.5085 0.4836; neighbours 1 P at 1.53 Å, 1 Mn at 1.84 Å
Volume 181.5 Å³ per formula unit, formation energy -3470 kJ/mol

---

Tl2Ti4O9
Space group C2/m (No. 12), 60 atoms in the conventional cell
Cell: a = 18.901 Å, b = 3.773 Å, c = 12.013 Å, β = 106.92 °
Ti ×4 at 0.2470 0.0000 0.6673; neighbours 6 O at 1.74–2.24 Å
Ti ×4 at 0.3358 0.5000 0.8770; neighbours 6 O at 1.77–2.19 Å
Ti ×4 at 0.3738 0.5000 0.6396; neighbours 6 O at 1.71–2.32 Å
Ti ×4 at 0.2041 0.0000 0.8965; neighbours 6 O at 1.79–2.16 Å
Tl ×4 at 0.0837 0.5000 0.5892; neighbours 8 O at 2.76–3.11 Å
Tl ×4 at 0.0158 0.5000 0.8286; neighbours 6 O at 2.69–3.03 Å
O ×4 at 0.2684 0.5000 0.7012; neighbours 4 Ti at 1.95–2.32 Å
O ×4 at 0.3062 0.0000 0.8584; neighbours 4 Ti at 1.96–2.24 Å
O ×4 at 0.3467 0.0000 0.6444; neighbours 3 Ti at 1.96–1.98 Å
O ×4 at 0.2316 0.5000 0.9221; neighbours 4 Ti at 1.96–2.19 Å
O ×4 at 0.4126 0.5000 0.8203; neighbours 2 Ti at 1.77–2.08 Å, 2 Tl at 2.69 Å
O ×4 at 0.4608 0.5000 0.6240; neighbours 1 Ti at 1.71 Å, 6 Tl at 3.03–3.11 Å
O ×4 at 0.1256 0.0000 0.9609; neighbours 2 Ti at 1.86 Å, 2 Tl at 2.91 Å
____________

Answer.
O ×4 at 0.2316 0.5000 0.9221; neighbours 4 Ti at 1.96–2.19 Å
O ×4 at 0.4126 0.5000 0.8203; neighbours 2 Ti at 1.77–2.08 Å, 2 Tl at 2.69 Å
O ×4 at 0.4608 0.5000 0.6240; neighbours 1 Ti at 1.71 Å, 6 Tl at 3.03–3.11 Å
O ×4 at 0.1256 0.0000 0.9609; neighbours 2 Ti at 1.86 Å, 2 Tl at 2.91 Å